
There are two things I remind myself of all the time if I ever feel discouraged: (1) you cannot out-run a bad diet and (2) I spent years getting my body in terrible shape; I cannot expect to make dramatic (and LASTING) changes in a matter of weeks. Ever since I started working with a nutritionist (a licensed one, not

Calculated acidities of CCCNC(=O)OCS (isolated molecules, 298.15 K, machine-learned potential, ±2 kJ/mol)

| ion formed | atom | deprotonation enthalpy (kJ/mol) |
| --- | --- | --- |
| CCCNC(=O)OC[S-] | S | 1455.7 |
| CCC[N-]C(=O)OCS | N | 1482.3 |

-----

Bond dissociation enthalpies (computed, isolated molecules, 298.15 K, some bonds left out, from a machine-learned potential, ±2 kJ/mol):

CC(=O)NCOc1cc(Cl)ccc1SCc1nnno1:

bond,radicals formed,bond dissociation enthalpy (kJ/mol)
C-C,[CH3] + O=[C]NCOc1cc(Cl)ccc1SCc1nnno1,377.2
C-N,C[C]=O + [NH]COc1cc(Cl)ccc1SCc1nnno1,409.2
C-N,CC([NH])=O + [CH2]Oc1cc(Cl)ccc1SCc1nnno1,413.3
C-O,[CH2]NC(C)=O + [O]c1cc(Cl)ccc1SCc1nnno1,267.8
C-O,CC(=O)NC[O] + Clc1c[c]c(SCc2nnno2)cc1,440.4
C-Cl,CC(=O)NCOc1c[c]ccc1SCc1nnno1 + [Cl],403.6
C-S,CC(=O)NCOc1[c]ccc(Cl)c1 + [S]Cc1nnno1,385.6
C-H,[CH2]C(=O)NCOc1cc(Cl)ccc1SCc1nnno1 + [H],410.9
N-H,CC(=O)[N]COc1cc(Cl)ccc1SCc1nnno1 + [H],459.2
C-H,CC(=O)N[CH]Oc1cc(Cl)ccc1SCc1nnno1 + [H],398.6
C-H,CC(=O)NCOc1[c]c(Cl)ccc1SCc1nnno1 + [H],477.3
C-H,CC(=O)NCOc1cc(Cl)[c]cc1SCc1nnno1 + [H],482.9
C-H,CC(=O)NCOc1cc(Cl)c[c]c1SCc1nnno1 + [H],473.8
C-H,CC(=O)NCOc1cc(Cl)ccc1S[CH]c1nnno1 + [H],354.0

C#CCCN(C=O)CC(F)F:

bond,radicals formed,bond dissociation enthalpy (kJ/mol)
C-C,[C]#C + [CH2]CN(C=O)CC(F)F,524.7
C-C,C#C[CH2] + [CH2]N(C=O)CC(F)F,305.3
C-N,C#CC[CH2] + O=C[N]CC(F)F,407.0
C-N,C#CCC[N]CC(F)F + [CH]=O,396.7
C-N,C#CCC[N]C=O + [CH2]C(F)F,398.4
C-C,C#CCCN([CH2])C=O + F[CH]F,368.8
C-F,C#CCCN(C=O)C[CH]F + [F],508.8
C-H,[C]#CCCN(C=O)CC(F)F + [H],559.2
C-H,C#C[CH]CN(C=O)CC(F)F + [H],374.3
C-H,C#CC[CH]N(C=O)CC(F)F + [H],406.4
C-H,C#CCCN([C]=O)CC(F)F + [H],399.7
C-H,C#CCCN([CH]C(F)F)C=O + [H],402.6
C-H,C#CCCN(C=O)C[C](F)F + [H],429.4

CS(=O)(=O)c1cocc1N:

bond,radicals formed,bond dissociation enthalpy (kJ/mol)
C-S,[CH3] + Nc1cocc1[S](=O)=O,309.2
C-S,C[S](=O)=O + Nc1[c]coc1,388.5
C-N,CS(=O)(=O)c1[c]coc1 + [NH2],470.7
C-H,[CH2]S(=O)(=O)c1cocc1N + [H],437.2
C-H,CS(=O)(=O)c1[c]occ1N + [H],507.7
C-H,CS(=O)(=O)c1co[c]c1N + [H],507.9
N-H,CS(=O)(=O)c1cocc1[NH] + [H],381.9

CSc1c[nH]c(F)n1:

bond,radicals formed,bond dissociation enthalpy (kJ/mol)
C-S,[CH3] + Fc1nc([S])c[nH]1,272.2
C-S,C[S] + Fc1n[c]c[nH]1,385.2
C-F,CSc1c[nH][c]n1 + [F],539.1
C-H,[CH2]Sc1c[nH]c(F)n1 + [H],398.3
C-H,CSc1[c][nH]c(F)n1 + [H],490.5
N-H,CSC1=C[N]C(F)=N1 + [H],336.1

Cc1ccc(-c2ncccc2CC(=O)O)cc1:

bond,radicals formed,bond dissociation enthalpy (kJ/mol)
C-C,[CH3] + O=C(O)Cc1cccnc1-c1cc[c]cc1,432.7
C-C,Cc1cc[c]cc1 + O=C(O)Cc1[c]nccc1,471.9
C-C,Cc1ccc(-c2[c]cccn2)cc1 + [CH2]C(=O)O,399.4
C-C,[CH2]c1cccnc1-c1ccc(C)cc1 + O=[C]O,335.0
C-O,Cc1ccc(-c2ncccc2C[C]=O)cc1 + [OH],456.4
C-H,[CH2]c1ccc(-c2ncccc2CC(=O)O)cc1 + [H],372.8
C-H,Cc1[c]cc(-c2ncccc2CC(=O)O)cc1 + [H],470.4
C-H,Cc1c[c]c(-c2ncccc2CC(=O)O)cc1 + [H],464.1
C-H,Cc1ccc(-c2n[c]ccc2CC(=O)O)cc1 + [H],447.8
C-H,Cc1ccc(-c2nc[c]cc2CC(=O)O)cc1 + [H],474.6
C-H,Cc1ccc(-c2ncc[c]c2CC(=O)O)cc1 + [H],468.1
C-H,Cc1ccc(-c2ncccc2[CH]C(=O)O)cc1 + [H],354.3
O-H,Cc1ccc(-c2ncccc2CC([O])=O)cc1 + [H],456.8

CCCC=NCO:

bond,radicals formed,bond dissociation enthalpy (kJ/mol)
C-C,[CH3] + [CH2]CC=NCO,375.3
C-C,[CH2]C + [CH2]C=NCO,326.3
C-C,[CH2]CC + [CH]=NCO,380.0
C-N,CCCC=[N] + [CH2]O,312.2
C-O,[CH2]N=CCCC + [OH],358.1
C-H,[CH2]CCC=NCO + [H],426.6
C-H,C[CH]CC=NCO + [H],414.1
C-H,CC[CH]C=NCO + [H],366.9
C-H,CCC[C]=NCO + [H],406.6
C-H,CCCC=N[CH]O + [H],330.8
O-H,CCCC=NC[O] + [H],436.8

CCCC(=O)Nc1cccc(C(C)C)c1:

bond,radicals formed,bond dissociation enthalpy (kJ/mol)
(end of the data)

Hmph. Talk about a "fade away." Bye!

This is a good comment.

I am not blind to how (relatively) easy I have it as a white male, let me make the clear. But this kind of shit makes it so embarrassing to be white sometimes.

By far my best tech purchase in my 29 years on Earth.

I am new to the cable-less universe. Do Rokus support Watch ESPN, B1G Network and all other streaming apps that I can find on, for example, my iPad? I notice the remote has Netflix and Hulu buttons, but I can get those apps on my Smart TV. However, I can't get the others listed above and if I can on Roku, it might be

I am new to the cable-less universe. Do Rokus support Watch ESPN, B1G Network and all other streaming apps that I

Jerry bought the tape so he didn't have to pay Dez enough to not shop at Wal-Mart.

Baby Hulk-Buster

What follows is a table of results that someone left in the article.
'''
Calculated forces (±0.009 eV/Å), one bond to hydrogen stretched or pressed. Atoms in the order of the SMILES, hydrogens last

molecule	bond	relaxed length (Å)	length (Å)	force on H, away from its neighbour (eV/Å)	energy above the relaxed shape (eV)
OCC[C@@H](O)[C@@H](O)[C@@H]1CO1	O1–H11	0.959	1.151	-5.268	0.631

-----

Computed electron affinities of radicals (gas phase, 298.15 K, ±0.5 kcal/mol)

radical	anion	electron affinity (kcal/mol)
C=C(C)C([CH]C=O)C[Si](C)(C)C	C=C(C)C([CH-]C=O)C[Si](C)(C)C	47.9
'''
(end of the data)

God damn you.

Engagement ring. I ended the engagement and she kept the ring. FML.

I'm not so sure the answer for Adrian is as simple as a switch this time.

Can anyone tell me what a used N64 would be priced at? I see prices all over the board, including the games. I have seen Mario 64 priced at $15 and I've seen it priced at $80. I don't know what any of it means, so any direction would be appreciated. Thanks!

I'm not doubting that it's hard work. All I commented on is that if it appears to be literally the hardest job on the planet, and I just don't believe it. All jobs come w/ their own challenges; I've never understood why servers and bartenders get this special 'right' to complain about how TOUGH their jobs are and

I have never worked in the restaurant or bar industry, but I'm pretty sure being a server isn't the hardest job on the planet like many people make it out to be. I swear to God when I read through comments on some of these articles, most people would put "being a restaurant server" right next to "Secretary of Defense"

Pasted in at this point: a table of results
Computed bond dissociation enthalpy by substituent (gas phase, 298.15 K, from a machine-learned potential, ±2 kJ/mol)

substituent: molecule | product | bond dissociation enthalpy (kJ/mol)
- nitro: O=[N+]([O-])CNc1cccc(F)c1 | O=[N+]([O-])[CH]Nc1cccc(F)c1 + [H] | 349
- chloro: Fc1cccc(NCCl)c1 | Fc1cccc(N[CH]Cl)c1 + [H] | 398
- bromo: Fc1cccc(NCBr)c1 | Fc1cccc(N[CH]Br)c1 + [H] | 402
- methyl: CCNc1cccc(F)c1 | C[CH]Nc1cccc(F)c1 + [H] | 381
- hydroxy: OCNc1cccc(F)c1 | O[CH]Nc1cccc(F)c1 + [H] | 394
- formyl: O=CCNc1cccc(F)c1 | O=C[CH]Nc1cccc(F)c1 + [H] | 313
- ethynyl: C#CCNc1cccc(F)c1 | C#C[CH]Nc1cccc(F)c1 + [H] | 336
- acetamido: CC(=O)NCNc1cccc(F)c1 | CC(=O)N[CH]Nc1cccc(F)c1 + [H] | 393
- ethyl: CCCNc1cccc(F)c1 | CC[CH]Nc1cccc(F)c1 + [H] | 381
- fluoro: FCNc1cccc(F)c1 | F[CH]Nc1cccc(F)c1 + [H] | 414
- dimethylamino: CN(C)CNc1cccc(F)c1 | CN(C)[CH]Nc1cccc(F)c1 + [H] | 378
- tert-butyl: CC(C)(C)CNc1cccc(F)c1 | CC(C)(C)[CH]Nc1cccc(F)c1 + [H] | 382

- trimethylsilyl: C[Si](C)(C)CC(=S)OCB(O)O | C[Si](C)(C)CC(=S)O[CH]B(O)O + [H] | 384
- dimethylphosphino: CP(C)CC(=S)OCB(O)O | CP(C)CC(=S)O[CH]B(O)O + [H] | 384
- bromo: OB(O)COC(=S)CBr | OB(O)[CH]OC(=S)CBr + [H] | 390
- H: CC(=S)OCB(O)O | CC(=S)O[CH]B(O)O + [H] | 385
- cyanomethyl: N#CCCC(=S)OCB(O)O | N#CCCC(=S)O[CH]B(O)O + [H] | 389
- 2-hydroxyethyl: OCCCC(=S)OCB(O)O | OCCCC(=S)O[CH]B(O)O + [H] | 386
- carboxy: O=C(O)CC(=S)OCB(O)O | O=C(O)CC(=S)O[CH]B(O)O + [H] | 404

- H: CC=C=CC(=O)OC | [CH2]C=C=CC(=O)OC + [H] | 374
- silyl: COC(=O)C=C=CC[SiH3] | COC(=O)C=C=C[CH][SiH3] + [H] | 365
- methylsulfinyl: COC(=O)C=C=CCS(C)=O | COC(=O)C=C=C[CH]S(C)=O + [H] | 371
- mercapto: COC(=O)C=C=CCS | COC(=O)C=C=C[CH]S + [H] | 355
- hydroxy: COC(=O)C=C=CCO | COC(=O)C=C=C[CH]O + [H] | 336
- methoxymethyl: COCCC=C=CC(=O)OC | COC[CH]C=C=CC(=O)OC + [H] | 371
- cyanomethyl: COC(=O)C=C=CCCC#N | COC(=O)C=C=C[CH]CC#N + [H] | 370

* * *

Conformers (calculated, gas phase, atoms numbered as in the SMILES, hydrogens last, ±0.4 kJ/mol)

CSC/C=C\Cc1ccccc1:

conformer: shape | energy above the lowest (kJ/mol)
1: C1-S2-C3-C4 64°; S2-C3-C4-C5 -124°; C4-C5-C6-C7 78°; C5-C6-C7-C8 -128° | 0.0
2: C1-S2-C3-C4 66°; S2-C3-C4-C5 -108°; C4-C5-C6-C7 -118°; C5-C6-C7-C8 -127° | 0.2
3: C1-S2-C3-C4 -67°; S2-C3-C4-C5 117°; C4-C5-C6-C7 -125°; C5-C6-C7-C8 105° | 0.8
4: C1-S2-C3-C4 -65°; S2-C3-C4-C5 119°; C4-C5-C6-C7 -132°; C5-C6-C7-C8 -86° | 0.9
5: C1-S2-C3-C4 64°; S2-C3-C4-C5 -120°; C4-C5-C6-C7 136°; C5-C6-C7-C8 -75° | 1.2

CSC/C=C/F:

1: C1-S2-C3-C4 67°; S2-C3-C4-C5 -115° | 0.0
2: C1-S2-C3-C4 -170°; S2-C3-C4-C5 -112° | 5.6
3: C1-S2-C3-C4 -72°; S2-C3-C4-C5 -12° | 6.3
4: C1-S2-C3-C4 70°; S2-C3-C4-C5 114° | 6.4
5: C1-S2-C3-C4 180°; S2-C3-C4-C5 0° | 10.3

CSC/C=C\F:

1: C1-S2-C3-C4 -66°; S2-C3-C4-C5 110° | 0.0
2: C1-S2-C3-C4 173°; S2-C3-C4-C5 114° | 7.0
3: C1-S2-C3-C4 70°; S2-C3-C4-C5 115° | 7.6

CSC/C=C\N:

1: C1-S2-C3-C4 54°; S2-C3-C4-C5 62°; C4-C5-N6-H14 -162° | 0.0
2: C1-S2-C3-C4 -175°; S2-C3-C4-C5 72°; C4-C5-N6-H14 -162° | 1.8
3: C1-S2-C3-C4 -62°; S2-C3-C4-C5 106°; C4-C5-N6-H14 22° | 3.5
4: C1-S2-C3-C4 -62°; S2-C3-C4-C5 109°; C4-C5-N6-H14 -24° | 4.5
5: C1-S2-C3-C4 -49°; S2-C3-C4-C5 -48°; C4-C5-N6-H14 -153° | 5.3

CSC/C=C\P(C)C:

1: C1-S2-C3-C4 67°; S2-C3-C4-C5 -111°; C4-C5-P6-C7 -131° | 0.0
2: C1-S2-C3-C4 177°; S2-C3-C4-C5 94°; C4-C5-P6-C7 -106° | 7.2
3: C1-S2-C3-C4 61°; S2-C3-C4-C5 92°; C4-C5-P6-C7 156° | 8.4

CSC/C=C/[N+](=O)[O-]:

1: C1-S2-C3-C4 -68°; S2-C3-C4-C5 113°; C4-C5-N6-O7 -178° | 0.0

OKC is eventually going to have to pick between him and Durant. I see no way, regardless of how you feel, that they can side with Westbrook. Which is terrific, because then he can go to my Lakers. So there ya go.

I don't know. This one is pretty bad.

As a helpful tip - many states consider engagement rings to be 'conditional gifts.' You won't find it written in actual law, but many judges these days are ruling in favor of them being just that. What this means is that unless the condition is met (marriage), the item (ring) belongs to the person that purchased it.

Yeah, you're probably right about that one. The nostalgia clouded my judgment.

I can't imagine I'm the first to post this, but I haven't gone through ALL the comments yet. I loved this game.